== Task ==
Copy the lines below from the one with "0.3915 0.3540" on.

== Data ==
'''
Relaxed crystal structures (calculated, machine-learned potential, ±4 kJ/mol per atom)

Rb4MgCr4U4O24
Space group P1 (No. 1), 37 atoms in the conventional cell
Cell: a = 6.851 Å, b = 8.580 Å, c = 10.331 Å, α = 89.03 °, β = 73.69 °, γ = 86.63 °
Rb ×1 at 0.9782 0.3257 0.3866; neighbours 9 O at 2.62–3.48 Å
Rb ×1 at 0.0646 0.7110 0.0965; neighbours 9 O at 2.75–3.38 Å
Rb ×1 at 0.9593 0.2537 0.8455; neighbours 11 O at 2.94–3.50 Å
Rb ×1 at 0.0317 0.7475 0.6245; neighbours 10 O at 2.85–3.76 Å
Mg ×1 at 0.9004 0.0105 0.2769; neighbours 4 O at 1.94–2.03 Å
U ×1 at 0.4902 0.5249 0.3260; neighbours 7 O at 1.82–2.43 Å
U ×1 at 0.4892 0.0185 0.1789; neighbours 7 O at 1.92–2.49 Å
U ×1 at 0.5150 0.4756 0.6827; neighbours 7 O at 1.82–2.38 Å
U ×1 at 0.4854 0.9785 0.8227; neighbours 7 O at 1.82–2.38 Å
Cr ×1 at 0.5995 0.8420 0.4446; neighbours 5 O at 1.71–2.03 Å
Cr ×1 at 0.3915 0.3540 0.0605; neighbours 5 O at 1.59–1.91 Å
Cr ×1 at 0.4293 0.1509 0.5425; neighbours 5 O at 1.59–1.91 Å
Cr ×1 at 0.5942 0.6404 0.9524; neighbours 5 O at 1.58–1.92 Å
O ×1 at 0.8604 0.8279 0.3920; neighbours 1 Cr at 1.71 Å, 1 Mg at 1.94 Å, 2 Rb at 3.01–3.13 Å
O ×1 at 0.1550 0.3609 0.0722; neighbours 1 Cr at 1.59 Å, 3 Rb at 3.03–3.18 Å
O ×1 at 0.1985 0.1558 0.5400; neighbours 1 Cr at 1.59 Å, 3 Rb at 2.81–3.76 Å
O ×1 at 0.8318 0.6294 0.9336; neighbours 1 Cr at 1.58 Å, 3 Rb at 2.75–3.36 Å
O ×1 at 0.4940 0.8016 0.3062; neighbours 1 Cr at 1.82 Å, 2 U at 2.26–2.38 Å
O ×1 at 0.4403 0.2883 0.2169; neighbours 1 Cr at 1.81 Å, 2 U at 2.34–2.43 Å, 1 Rb at 3.16 Å
O ×1 at 0.4435 0.2083 0.7082; neighbours 1 Cr at 1.82 Å, 2 U at 2.33–2.37 Å, 1 Rb at 3.22 Å
O ×1 at 0.5424 0.7063 0.7986; neighbours 1 Cr at 1.80 Å, 2 U at 2.35–2.38 Å, 1 Rb at 3.37 Å
O ×1 at 0.2163 0.5489 0.4004; neighbours 1 U at 1.82 Å, 2 Rb at 2.62–2.85 Å
O ×1 at 0.7812 0.0094 0.1236; neighbours 1 U at 1.92 Å, 1 Mg at 1.98 Å, 2 Rb at 3.09–3.50 Å
O ×1 at 0.7926 0.4429 0.6378; neighbours 1 U at 1.83 Å, 3 Rb at 2.73–3.15 Å
O ×1 at 0.2105 0.9661 0.8818; neighbours 1 U at 1.82 Å, 2 Rb at 3.00–3.09 Å
O ×1 at 0.7601 0.9932 0.7632; neighbours 1 U at 1.82 Å, 2 Rb at 2.85–2.94 Å
O ×1 at 0.2387 0.5086 0.7397; neighbours 1 U at 1.82 Å, 2 Rb at 2.86–2.98 Å
O ×1 at 0.1947 0.0286 0.2353; neighbours 1 U at 1.93 Å, 1 Mg at 1.95 Å, 2 Rb at 3.09–3.38 Å
O ×1 at 0.7630 0.5071 0.2437; neighbours 1 U at 1.82 Å, 2 Rb at 2.77–2.87 Å
O ×1 at 0.5483 0.4351 0.9014; neighbours 2 Cr at 1.84–1.92 Å, 1 U at 2.35 Å, 1 Rb at 3.05 Å
O ×1 at 0.4690 0.9427 0.6022; neighbours 2 Cr at 1.83–1.91 Å, 1 U at 2.34 Å, 1 Rb at 3.47 Å
O ×1 at 0.5344 0.6421 0.5121; neighbours 1 Cr at 1.87 Å, 2 U at 2.23–2.29 Å, 1 Rb at 3.38 Å
O ×1 at 0.6074 0.0674 0.3804; neighbours 2 Cr at 1.90–2.03 Å, 1 Mg at 2.03 Å, 1 U at 2.49 Å, 1 Rb at 3.48 Å
O ×1 at 0.5011 0.8410 0.0216; neighbours 1 Cr at 1.88 Å, 2 U at 2.23–2.38 Å, 1 Rb at 3.14 Å
O ×1 at 0.5241 0.3420 0.4843; neighbours 1 Cr at 1.83 Å, 2 U at 2.30–2.35 Å, 1 Rb at 2.98 Å
O ×1 at 0.4849 0.1539 0.9952; neighbours 1 Cr at 1.86 Å, 2 U at 2.22–2.35 Å, 1 Rb at 3.34 Å
O ×1 at 0.4332 0.5592 0.1130; neighbours 2 Cr at 1.86–1.91 Å, 1 U at 2.35 Å, 1 Rb at 2.82 Å
Volume 581.9 Å³ per formula unit, formation energy −9492 kJ/mol

Li4Al3Ge3ClO12
Space group P-43n (No. 218), 46 atoms in the conventional cell
Cell: a = 8.558 Å
Li ×8 at 0.8287 0.8287 0.1713; neighbours 3 O at 2.00 Å, 1 Cl at 2.54 Å
Al ×6 at 0.0000 0.7500 0.5000; neighbours 4 O at 1.75 Å
Ge ×6 at 0.0000 0.5000 0.2500; neighbours 4 O at 1.74 Å
'''

== Answer ==
Cr ×1 at 0.3915 0.3540 0.0605; neighbours 5 O at 1.59–1.91 Å
Cr ×1 at 0.4293 0.1509 0.5425; neighbours 5 O at 1.59–1.91 Å
Cr ×1 at 0.5942 0.6404 0.9524; neighbours 5 O at 1.58–1.92 Å
O ×1 at 0.8604 0.8279 0.3920; neighbours 1 Cr at 1.71 Å, 1 Mg at 1.94 Å, 2 Rb at 3.01–3.13 Å
O ×1 at 0.1550 0.3609 0.0722; neighbours 1 Cr at 1.59 Å, 3 Rb at 3.03–3.18 Å
O ×1 at 0.1985 0.1558 0.5400; neighbours 1 Cr at 1.59 Å, 3 Rb at 2.81–3.76 Å
O ×1 at 0.8318 0.6294 0.9336; neighbours 1 Cr at 1.58 Å, 3 Rb at 2.75–3.36 Å
O ×1 at 0.4940 0.8016 0.3062; neighbours 1 Cr at 1.82 Å, 2 U at 2.26–2.38 Å
O ×1 at 0.4403 0.2883 0.2169; neighbours 1 Cr at 1.81 Å, 2 U at 2.34–2.43 Å, 1 Rb at 3.16 Å
O ×1 at 0.4435 0.2083 0.7082; neighbours 1 Cr at 1.82 Å, 2 U at 2.33–2.37 Å, 1 Rb at 3.22 Å
O ×1 at 0.5424 0.7063 0.7986; neighbours 1 Cr at 1.80 Å, 2 U at 2.35–2.38 Å, 1 Rb at 3.37 Å
O ×1 at 0.2163 0.5489 0.4004; neighbours 1 U at 1.82 Å, 2 Rb at 2.62–2.85 Å
O ×1 at 0.7812 0.0094 0.1236; neighbours 1 U at 1.92 Å, 1 Mg at 1.98 Å, 2 Rb at 3.09–3.50 Å
O ×1 at 0.7926 0.4429 0.6378; neighbours 1 U at 1.83 Å, 3 Rb at 2.73–3.15 Å
O ×1 at 0.2105 0.9661 0.8818; neighbours 1 U at 1.82 Å, 2 Rb at 3.00–3.09 Å
O ×1 at 0.7601 0.9932 0.7632; neighbours 1 U at 1.82 Å, 2 Rb at 2.85–2.94 Å
O ×1 at 0.2387 0.5086 0.7397; neighbours 1 U at 1.82 Å, 2 Rb at 2.86–2.98 Å
O ×1 at 0.1947 0.0286 0.2353; neighbours 1 U at 1.93 Å, 1 Mg at 1.95 Å, 2 Rb at 3.09–3.38 Å
O ×1 at 0.7630 0.5071 0.2437; neighbours 1 U at 1.82 Å, 2 Rb at 2.77–2.87 Å
O ×1 at 0.5483 0.4351 0.9014; neighbours 2 Cr at 1.84–1.92 Å, 1 U at 2.35 Å, 1 Rb at 3.05 Å
O ×1 at 0.4690 0.9427 0.6022; neighbours 2 Cr at 1.83–1.91 Å, 1 U at 2.34 Å, 1 Rb at 3.47 Å
O ×1 at 0.5344 0.6421 0.5121; neighbours 1 Cr at 1.87 Å, 2 U at 2.23–2.29 Å, 1 Rb at 3.38 Å
O ×1 at 0.6074 0.0674 0.3804; neighbours 2 Cr at 1.90–2.03 Å, 1 Mg at 2.03 Å, 1 U at 2.49 Å, 1 Rb at 3.48 Å
O ×1 at 0.5011 0.8410 0.0216; neighbours 1 Cr at 1.88 Å, 2 U at 2.23–2.38 Å, 1 Rb at 3.14 Å
O ×1 at 0.5241 0.3420 0.4843; neighbours 1 Cr at 1.83 Å, 2 U at 2.30–2.35 Å, 1 Rb at 2.98 Å
O ×1 at 0.4849 0.1539 0.9952; neighbours 1 Cr at 1.86 Å, 2 U at 2.22–2.35 Å, 1 Rb at 3.34 Å
O ×1 at 0.4332 0.5592 0.1130; neighbours 2 Cr at 1.86–1.91 Å, 1 U at 2.35 Å, 1 Rb at 2.82 Å
Volume 581.9 Å³ per formula unit, formation energy −9492 kJ/mol

Li4Al3Ge3ClO12
Space group P-43n (No. 218), 46 atoms in the conventional cell
Cell: a = 8.558 Å
Li ×8 at 0.8287 0.8287 0.1713; neighbours 3 O at 2.00 Å, 1 Cl at 2.54 Å
Al ×6 at 0.0000 0.7500 0.5000; neighbours 4 O at 1.75 Å
Ge ×6 at 0.0000 0.5000 0.2500; neighbours 4 O at 1.74 Å